Maker Pro
Maker Pro



Jul 28, 2019
Jul 28, 2019
While working on an audio amplifier of my own design (by that I mean a 2 stage, A class amplifier, nothing novel) and using a 2N3055 for power out, I was using 20" test jumper leads for making interconnects. Most of them draped over the front of the bench and hung alongside my leg and some times over my leg. I had no filters or chokes in the circuit. I believe I may have inadvertently been picking up high frequency signals and amplifying them as well as the audio signal. Since that time I have been experiencing severe pain in my left knee and calf. 20 days now. I have seen 2 doctors. Diagnosis; Sprained knee, arthritis. BS & BS. Does anyone have experience with radio burns. I am desperate. I do realize that I did this to myself so maybe reserve my caning until I feel better. I do now vaguely remember something from school about, "Keep your leads short."DSCF3350 (2).JPG


Dec 19, 2019
Dec 19, 2019
Hank, I was reading up on exposure effects of RF. Negative effects have been reported by RF at very high frequencies and at very high power levels. Your 2N3055 may pass a few MHZ but certainly not at any appreciable power level. Back in the 1970's I had a 5 Watt CB walkie talkie which I practically lived on all day. 5 Watts, 27MHZ in front of my face all day long. I'm not a doctor but I don't think your amplifier caused this.


Jul 28, 2019
Jul 28, 2019
I would have never thought so either. The following article tends to differ. My comments are in red.RADIO BURNS COMP 1.2.png


Jul 28, 2019
Jul 28, 2019
Hank, I was reading up on exposure effects of RF. Negative effects have been reported by RF at very high frequencies and at very high power levels. Your 2N3055 may pass a few MHZ but certainly not at any appreciable power level. Back in the 1970's I had a 5 Watt CB walkie talkie which I practically lived on all day. 5 Watts, 27MHZ in front of my face all day long. I'm not a doctor but I don't think your amplifier caused this.
The high freq in your CB is shielded quite well. The mic carries only audio freqs for the most part.


Dec 19, 2019
Dec 19, 2019
It had a telescopic whip antenna 6 inches from my forehead. And I believe what the ICNIRP is referring to is constant exposure. Living, sleeping, eating, bathing in a house that is constantly emiting RF is one thing but draping test leads over a leg while working on an audio amplifier is, what I believe, somewhat different.

Harald Kapp

Nov 17, 2011
Nov 17, 2011
GHz signals can cause burns, think "microwave oven".
At a few MHz you will require veeeery long exposure.

I'm not a physician, even less a radiology specialist, but I doubt your knee has been damaged by the "radiation" from your test setup. Put some trust in the doctor's diagnosis. The effect may be a sheer coincidence, maybe aqmplified by your posture while sitting at your workbench.


Nov 8, 2015
Nov 8, 2015
This is a large area of many aspects, including frequency, distance, density and exposure time, but to cut to the chase; I have published in this area and from what you have said, I can tell you that wasn't it. Look for other causes.
I'd be more concerned about those CB-in-the-face guys and those who routinely wear their units adjacent to their kidneys.


Jul 28, 2019
Jul 28, 2019
GHz signals can cause burns, think "microwave oven".
At a few MHz you will require veeeery long exposure.

I'm not a physician, even less a radiology specialist, but I doubt your knee has been damaged by the "radiation" from your test setup. Put some trust in the doctor's diagnosis. The effect may be a sheer coincidence, maybe aqmplified by your posture while sitting at your workbench.
Three days prior to the onset of pain, I had smacked my knee rather sharply. I was quite amazed that no pain followed the incident. My previous theory was that I had chipped a bone and that chip is now irritating a nerve. Or, upon that incident, a nerve got tucked into a "pinch" area. The drs reading the x-rays do not support this. I was due for an MRI but orthopedics dr convinced it was arthritis flare up. I received a 10ml injection of cortisone, pain killer, and one other substance. 24 to 72 hours required for results. Ziltch, nada, nothing, null. Not a single ion of difference. It has been my experience to see radio waves travel anywhere they please throughout a circuit unless filtered or choked off. My power supply can deliver 8A at 12V, maybe 20A. I'm a little uncertain and I can't get to it right now. The 2N3055 is not a high frequency device but I may have an inadvertent tank circuit or other resonator in circuit. It is a mystery and I do appreciate all of your input. I have an appointment tomorrow with a competent physician and am quite anxious to get his opinion. To keep from being balled up in a fetal position from pain, I am exceeding the 4 gram limit of acetaminophen warning. Something must happen, soon.


Jul 28, 2019
Jul 28, 2019
This is a large area of many aspects, including frequency, distance, density and exposure time, but to cut to the chase; I have published in this area and from what you have said, I can tell you that wasn't it. Look for other causes.
I'd be more concerned about those CB-in-the-face guys and those who routinely wear their units adjacent to their kidneys.
See reply to Harold Kapp.


Nov 8, 2015
Nov 8, 2015
Acetaminophen. I think, here known as paracetamol is one of those with a characteristic of the effect of side-effects increasing rapidly with overdose.
I can't comment on the quantity you mention, nor offer medical advice, but in general I suspect people might use in conjunction with other pain killers, particularly store-bought combinations, rather than exceed the recommended dose of paracetamol.


Jul 28, 2019
Jul 28, 2019
Understood. I still have a grip on things and am somewhat mindful of the label warnings. I am, I suppose you could say, in a fringe area. I supplement the acetaminophen with aspirin which I understand is an NSAID, Non-steroidal anti-inflammatory drug. However, too much aspirin can damage kidneys, if I understand correctly. I consider medicine almost not science. It is so inexact in some matters while other matters can produce 100% repeatability. It is a field of study as long as mankind has been around but seems so full of holes. Non-sharing of information? Oppressed information? I doubt I will ever know the truth of it. The medical pros around here seem to be a little gun shy about prescribing opioids, as well they should be, but a trend I see in this area is the dependence upon interpretation of body language and emotion. Two very important tells, agreed, but here and maybe other places, its uses have been taken to a level of idiocy. If one pauses to gather an accurate answer to a question, they are lying. If one should actual turn their head and gaze upward, they are lying. Easy justification of determinations by the weak-minded professional. If you find a "professional" with an ability to maintain attention, cherish them. I do appreciate your attention to this matter. Thank you. I am meeting tomorrow which an actual living, thinking human being with which to ponder my affliction. Hopefully the meeting will produce some resolve.


Jul 28, 2019
Jul 28, 2019
Since we are in the off topic lounge, I will question medical "science" a little more. If we do deem the practice of medicine to be science, then by all means, Granny Clampett must be awarded an honorary Doctorate Degree. Some 40 years ago, I questioned my family dentist about the safety of forming an amalgam from mercury and silver. Mercury being considered as highly toxic and so on. His answer was simply, " I don't know." Truth? Maybe. What I state as "facts" here on out, have come from only hearsay from casual conversations with various chemists. The greater danger of mercury comes when the mercury is in the form of a vapor. At that point, the individual particles are small enough to pass through the wall of cells of living tissue. That is where the trouble begins. A Hatter, a maker of hats, would have been bathing in mercury vapor at times, hence, Crazy as a Hatter. I played with liquid mercury on our kitchen table when I was a child. Not for days but 2 or 3 times. I have since had no neurological impairment that I am aware of. But back to dentistry. I was told that if I were to put a mercury vapor sniffer into the mouth of a person who had 6 or 8 mercury/silver amalgam fillings, the readings would most likely be a hundred times greater than that of acceptable standards for exposure at a work station. That is an experiment I intend to perform someday. Hopefully I will have time before the planet killer glyphosate takes hold.


Jul 28, 2019
Jul 28, 2019
A bit of an after thought. If I induced a standing wave ratio of 1:1 in a 1 meter test lead, that would be a frequency of ~300MHz. If I induced a 10:1 wave ratio in a 1 meter test lead, that would be a frequency of ~3GHz. Just a notion. I must admit that thru life, my self-diagnoses have about a 15% success rate. So.......


Jul 28, 2019
Jul 28, 2019
Another off the wall notion is that 300Mhz might be just right to drive a 2N3055 into self-oscillation. I'm on may way to a doctors appointment.


Jul 28, 2019
Jul 28, 2019
OK. By all rights I must concede this round of argument. My doctor concluded, and I am bound to agree, that I am suffering from lumbar radiculopathy. Radiculopathy is an inflammation of the nerve root resulting from "pinching" where it pokes out of the spinal column. In this case, the L3 vertebrae. For over 20 years I have been dealing with a herniated disc below my L5 vertebrae. Quite successfully I must add. Through specific exercises and anti-inflammatory drugs, I coexist with this affliction readily. I was familiar with its characteristics of numbness on the sides and fronts of my thighs accompanied by lower back discomfort. That is why I was a bit reluctant to accept the idea of radiculopathy, mostly because of the absence of lower back pain. Thank you all who contributed your thots on this thread and for your patience. I get a little testy and do not always think rationally when in severe pain and am drop dead tired. I will be perusing the AUDIO section of the forums looking for hints as to my best paths for constructing the amps that will satisfy my audio needs.


Jul 15, 2016
Jul 15, 2016
The impedance coupled by wires is very high so to get 5 mA m-2 which means per meter squared, you would need 10kV of audio if the coupling reactance was 2 kOhm

More likely bacteria (Septic arthritis, likely caused by an organism of the Enterobacteriaceae family)
or posture or age related.
Frequent stretch is critical to keeping plasma and blood circulation from causing inflamation.


Sep 5, 2009
Sep 5, 2009
Not a single ion of difference. It has been my experience to see radio waves travel anywhere they please throughout a circuit unless filtered or choked off. My power supply can deliver 8A at 12V, maybe 20A. I'm a little uncertain and I can't get to it right now. The 2N3055 is not a high frequency device but I may have an inadvertent tank circuit or other resonator in circuit.

Not going to happen period!
you are stressing over a problem that doesnt have anything to do with your circuit


Jul 28, 2019
Jul 28, 2019
The impedance coupled by wires is very high so to get 5 mA m-2 which means per meter squared, you would need 10kV of audio if the coupling reactance was 2 kOhm

More likely bacteria (Septic arthritis, likely caused by an organism of the Enterobacteriaceae family)
or posture or age related.
Frequent stretch is critical to keeping plasma and blood circulation from causing inflamation.
Is it an English thing to use a negative sign in front of the exponent, or rather the super script? I really don't know. You are most likely correct. After 10 mostly sleepless nights, due to excruciating pain, I went to the emergency department around 10 pm, thinking it would be low on activity and it was. I was hoping to, at the very least get some pain relief medication. They diagnosed my ailment as a sprained knee, gave me a knee brace, one hydrocodone and one pill for nausea since I had mentioned that at times I became nauseous from the pain, and sent me on my unmerry way. Total bust. Instruction recommended seeing an orthopediatricion. I made an appointment with a doctor of that discipline and he determined I was having an arthritic flare up. (My first ever.) Gave me a 10mL injection of cortozone, some sort of pain relief liquid, and a sort of lubricant. Said it would be 24 to 72 hours before any real relief was noticed. Nope. Didn't happen. Strike 2. I went to see a physician that I had seen before and plan on making my PHP. He deduced the pain was a result of radiculopathy. A pinching or tight restriction of spinal nerves causing sciatic related symptoms. I am aware that I have 2 herniated discs. One below my L5 vertebrae and one below the L3 vertebrae. I sincerely take measures to avoid the inflammation of nerve strings. He prescribed a 14 day regiment of drug therapy which did indeed relieve the sciatic type discomfort that I was now experiencing. That treatment is now exhausted and the initial pain is back but much less severe. It has been approximately 8 weeks since the onset of the mystery pain. That is about the time it takes a broken bone to significantly remauldle. So other than my radio frequency burn theory, I am going with hairline fracture of an undetermined leg bone. The radio freq burn theory used freqs in the MHz range picked up (since we all bath in a mish-mash of EM waves) by my long test leads. Are your calcs using an audio freq range of ~ 20 to 20KHz? NOTE: The DC resistance of my test leads is 2Ωs. I understand that at HF that impedance will increase.

Request:
One line below contains "88.6". Quote it in full.

Material:
=====
# Computed enthalpies of homolysis (isolated molecules, 298.15 K, some bonds left out, from a machine-learned potential, ±0.6 kcal/mol)

## CC(=O)NBCC(F)F

| bond | radicals formed | enthalpy of homolysis (kcal/mol) |
| --- | --- | --- |
| C-C | [CH3] + O=[C]NBCC(F)F | 89.1 |
| C-C | [CH2]BNC(C)=O + F[CH]F | 89.9 |
| C-H | CC(=O)NB[CH]C(F)F + [H] | 97.0 |
| C-H | [CH2]C(=O)NBCC(F)F + [H] | 98.3 |
| C-H | CC(=O)NBC[C](F)F + [H] | 100.9 |
| C-N | C[C]=O + [NH]BCC(F)F | 102.4 |
| B-H | CC(=O)N[B]CC(F)F + [H] | 106.0 |
| C-B | [BH]NC(C)=O + [CH2]C(F)F | 106.6 |
| N-H | CC(=O)[N]BCC(F)F + [H] | 112.4 |
| C-F | CC(=O)NBC[CH]F + [F] | 121.0 |
| B-N | CC([NH])=O + [BH]CC(F)F | 141.8 |

## CC(=O)OCN(C=O)CC1CCC1

| bond | radicals formed | enthalpy of homolysis (kcal/mol) |
| --- | --- | --- |
| C-O | CC([O])=O + [CH2]N(C=O)CC1CCC1 | 84.9 |
| C-C | [CH2]N(C=O)COC(C)=O + [CH]1CCC1 | 85.6 |
| C-H | CC(=O)OCN([CH]C1CCC1)C=O + [H] | 94.2 |
| C-C | [CH3] + O=[C]OCN(C=O)CC1CCC1 | 94.8 |
| C-N | CC(=O)OC[N]CC1CCC1 + [CH]=O | 95.7 |
| C-N | [CH2]OC(C)=O + O=C[N]CC1CCC1 | 95.9 |
| C-H | CC(=O)OCN([C]=O)CC1CCC1 + [H] | 95.9 |
| C-N | CC(=O)OC[N]C=O + [CH2]C1CCC1 | 96.2 |
| C-H | CC(=O)O[CH]N(C=O)CC1CCC1 + [H] | 98.0 |
| C-H | [CH2]C(=O)OCN(C=O)CC1CCC1 + [H] | 98.6 |
| C-H | CC(=O)OCN(C=O)C[C]1CCC1 + [H] | 98.8 |
| C-H | CC(=O)OCN(C=O)CC1C[CH]C1 + [H] | 100.1 |
| C-O | C[C]=O + [O]CN(C=O)CC1CCC1 | 100.5 |
| C-H | CC(=O)OCN(C=O)CC1[CH]CC1 + [H] | 100.5 |

## CC(C)(C)N(C(=O)O)c1ccccc1

| bond | radicals formed | enthalpy of homolysis (kcal/mol) |
| --- | --- | --- |
| C-N | C[C](C)C + O=C(O)[N]c1ccccc1 | 76.3 |
| C-C | [CH3] + C[C](C)N(C(=O)O)c1ccccc1 | 83.2 |
| C-N | CC(C)(C)[N]c1ccccc1 + O=[C]O | 86.2 |
| C-N | CC(C)(C)[N]C(=O)O + [c]1ccccc1 | 100.8 |
| C-H | [CH2]C(C)(C)N(C(=O)O)c1ccccc1 + [H] | 102.6 |
| C-O | CC(C)(C)N([C]=O)c1ccccc1 + [OH] | 106.7 |
| O-H | CC(C)(C)N(C([O])=O)c1ccccc1 + [H] | 107.4 |
| C-H | CC(C)(C)N(C(=O)O)c1c[c]ccc1 + [H] | 112.7 |
| C-H | CC(C)(C)N(C(=O)O)c1cc[c]cc1 + [H] | 113.1 |
| C-H | CC(C)(C)N(C(=O)O)c1[c]cccc1 + [H] | 113.7 |

## CCNC(=O)c1cccc(N(C)C)c1

| bond | radicals formed | enthalpy of homolysis (kcal/mol) |
| --- | --- | --- |
| C-N | CCNC(=O)c1cccc([N]C)c1 + [CH3] | 70.4 |
| C-C | [CH3] + [CH2]NC(=O)c1cccc(N(C)C)c1 | 83.1 |
| C-H | [CH2]N(C)c1cccc(C(=O)NCC)c1 + [H] | 90.7 |
| C-H | C[CH]NC(=O)c1cccc(N(C)C)c1 + [H] | 92.3 |
| C-N | [CH2]C + CN(C)c1cccc(C([NH])=O)c1 | 94.1 |
| C-N | CCNC(=O)c1c[c]ccc1 + C[N]C | 95.3 |
| C-N | CC[NH] + CN(C)c1cccc([C]=O)c1 | 96.1 |
| C-C | CCN[C]=O + CN(C)c1c[c]ccc1 | 101.4 |
| C-H | [CH2]CNC(=O)c1cccc(N(C)C)c1 + [H] | 102.3 |
| N-H | CC[N]C(=O)c1cccc(N(C)C)c1 + [H] | 106.2 |
| C-H | CCNC(=O)c1[c]c(N(C)C)ccc1 + [H] | 110.3 |
| C-H | CCNC(=O)c1cc[c]c(N(C)C)c1 + [H] | 111.4 |
| C-H | CCNC(=O)c1[c]ccc(N(C)C)c1 + [H] | 111.8 |
| C-H | CCNC(=O)c1c[c]cc(N(C)C)c1 + [H] | 112.3 |

## CON=O

| bond | radicals formed | enthalpy of homolysis (kcal/mol) |
| --- | --- | --- |
| N-O | C[O] + [N]=O | 41.3 |
| C-O | [CH3] + [O]N=O | 57.7 |
| C-H | [CH2]ON=O + [H] | 97.3 |

## NN1CCC(Cc2ccccc2)CC1

| bond | radicals formed | enthalpy of homolysis (kcal/mol) |
| --- | --- | --- |
| N-N | [NH2] + c1ccc(CC2CC[N]CC2)cc1 | 64.4 |
| C-C | NN1CC[CH]CC1 + [CH2]c1ccccc1 | 77.8 |
| N-H | [NH]N1CCC(Cc2ccccc2)CC1 + [H] | 81.4 |
| C-H | NN1CCC([CH]c2ccccc2)CC1 + [H] | 88.6 |
| C-H | NN1CC[C](Cc2ccccc2)CC1 + [H] | 97.9 |
| C-H | NN1C[CH]C(Cc2ccccc2)CC1 + [H] | 100.5 |
| C-C | [CH2]C1CCN(N)CC1 + [c]1ccccc1 | 103.8 |
=====

Reply:
| C-H | NN1CCC([CH]c2ccccc2)CC1 + [H] | 88.6 |